Monday 14 November 2011

The Tempest

I was going through some old photographs and I crossed path with this one. This photograph was taken in Pondicherry, India, a few years back and this has been my all time favourite ever since. I just love the backdrop, it reminds me of "The Tempest" by William Shakespeare.

" If by your art, my dearest father, you have
Put the wild waters in this roar, allay them.
The sky, it seems, would pour down stinking pitch,
But that the sea, mounting to the welkin's cheek,
Dashes the fire out. "

What follows is numbers from a calculation that someone left in the article.
Relaxed crystal structures (calculated, machine-learned potential, ±5 kJ/mol per atom)

La2Rh3Si5
Space group Ibam (No. 72), 40 atoms in the conventional cell
Cell: a = 9.959 Å, b = 11.823 Å, c = 5.852 Å
La ×8 at 0.7668 0.3689 0.5000; neighbours 10 Si at 3.03–3.23 Å, 7 Rh at 3.15–3.42 Å, 4 La at 4.07–4.26 Å
Si ×4 at 0.5000 0.0000 0.2500; neighbours 4 Rh at 2.44 Å, 4 La at 3.15 Å
Si ×8 at 0.5000 0.2748 0.2500; neighbours 3 Rh at 2.43–2.66 Å, 2 Si at 2.53 Å, 4 La at 3.23 Å
Si ×8 at 0.3480 0.6059 0.0000; neighbours 3 Rh at 2.41–2.45 Å, 2 Si at 2.53 Å, 4 La at 3.03–3.21 Å
Rh ×8 at 0.3914 0.1381 0.0000; neighbours 5 Si at 2.41–2.44 Å, 5 La at 3.15–3.42 Å
Rh ×4 at 0.5000 0.5000 0.2500; neighbours 6 Si at 2.45–2.66 Å, 2 Rh at 2.93 Å, 4 La at 3.41 Å
Volume 172.3 Å³ per formula unit, formation energy -926 kJ/mol

---

LaRhSi
Space group P2_13 (No. 198), 12 atoms in the conventional cell
Cell: a = 6.351 Å
La ×4 at 0.8652 0.3652 0.1348; neighbours 7 Rh at 3.14–3.80 Å, 7 Si at 3.25–3.59 Å, 6 La at 3.89 Å
Si ×4 at 0.1608 0.6608 0.8392; neighbours 3 Rh at 2.31 Å, 7 La at 3.25–3.59 Å
Rh ×4 at 0.5781 0.0781 0.4219; neighbours 3 Si at 2.31 Å, 7 La at 3.14–3.80 Å
Volume 64.1 Å³ per formula unit, formation energy -270 kJ/mol
The article goes on here.

Friday 11 November 2011

Paradise gained

I admit I have really tiny feet and these days finding the perfect shoes for my tiny feet are next to impossible (especially in Bangalore...the people here have really large least in comparison to mine). So it was a real pleasant surprise when I came across this tiny shop tucked away in a corner of the busy Mahakal market of Darjeeling. This shop was pure heaven, a shoe paradise for all those shoeholics (like me). I found some amazing and affordable heels and flats. Whats a girl gotta do when she has such amazing stuff staring back at her??? I lightened my purse of a few grants and got home some sexy babies...and I sure don't regret it. Here are my top three favourite buys. (Please dont mind the pics it was taken by my really old mobile cam)

1. These sexy studded blue heels top my list. Its light and really comfy. I can wear them all day long

2. These heels remind me so much of Kim K. The animal print bow just adds to its sexiness.

<<<
# LiAP4O12 (C2/c), A = Ti, V, Cr and Ni (computed, ±0.03 eV/atom)

compound: LiTiP4O12, LiVP4O12, LiCrP4O12, LiNiP4O12
a (Å): 11.810, 11.579, 11.571, 11.220
b (Å): 8.276, 8.252, 8.197, 8.148
c (Å): 9.849, 9.812, 9.688, 9.744
β (°): 118.7, 118.3, 117.8, 116.4
formation energy from the elements (eV/atom): -2.603, -2.517, -2.480, -2.234


# LiEP3O9 (Pnma), E = V, Mn, Fe and Ni

- LiVP3O9: a 9.138 Å, b 7.166 Å, c 12.218 Å, E–O distance 2.08 Å, formation energy from the elements -2.443 eV/atom
- LiMnP3O9: a 9.193 Å, b 7.231 Å, c 12.326 Å, E–O distance 2.07 Å, formation energy from the elements -2.458 eV/atom
- LiFeP3O9: a 8.984 Å, b 7.214 Å, c 12.136 Å, E–O distance 2.05 Å, formation energy from the elements -2.346 eV/atom
- LiNiP3O9: a 8.951 Å, b 7.113 Å, c 11.872 Å, E–O distance 1.99 Å, formation energy from the elements -2.306 eV/atom


# Li2TP2O7 (R-3c), T = V, Mn, Fe and Ni (±3 kJ/mol per atom)

| compound | a (Å) | c (Å) | T–O distance (Å) | formation energy (kJ/mol) |
| --- | --- | --- | --- | --- |
| Li2VP2O7 | 5.034 | 39.212 | 2.15 | -2949 |
| Li2MnP2O7 | 5.062 | 39.452 | 2.20 | -2961 |
| Li2FeP2O7 | 5.019 | 39.167 | 2.14 | -2812 |
| Li2NiP2O7 | 4.971 | 38.625 | 2.08 | -2758 |


# Li3T2P3O12 (R-3), T = V, Cr, Fe and Co (±0.03 eV per atom)

| compound | a (Å) | c (Å) | formation energy (eV per formula unit) |
| --- | --- | --- | --- |
| Li3V2P3O12 | 8.300 | 22.375 | -52.78 |
| Li3Cr2P3O12 | 8.247 | 22.102 | -51.53 |
| Li3Fe2P3O12 | 8.290 | 22.358 | -48.28 |
| Li3Co2P3O12 | 8.151 | 21.968 | -44.54 |


# Li3TP2O8 (C2/c), T = Ti, V, Mn and Fe (±0.7 kcal/mol per atom)

| compound | a (Å) | b (Å) | c (Å) | β (°) | volume per formula unit (Å³) | formation energy (kcal/mol) |
| --- | --- | --- | --- | --- | --- | --- |
| Li3TiP2O8 | 9.085 | 4.576 | 13.587 | 99.0 | 139.5 | -888 |
| Li3VP2O8 | 9.032 | 4.620 | 13.191 | 98.8 | 136.0 | -853 |
| Li3MnP2O8 | 8.845 | 4.631 | 13.501 | 99.8 | 136.2 | -821 |
| Li3FeP2O8 | 9.007 | 4.620 | 13.243 | 99.1 | 136.0 | -800 |


# LiXPO4 (Cmcm), X = V, Mn, Co and Ni (±0.03 eV per atom)

| compound | a (Å) | b (Å) | c (Å) | X–O distance (Å) | formation energy from the elements (eV per formula unit) |
| --- | --- | --- | --- | --- | --- |
| LiVPO4 | 5.490 | 8.328 | 6.084 | 2.11 | -18.00 |
| LiMnPO4 | 5.542 | 8.350 | 6.206 | 2.13 | -18.04 |
| LiCoPO4 | 5.416 | 8.139 | 6.136 | 2.03 | -16.22 |
| LiNiPO4 | 5.340 | 8.105 | 6.077 | 2.01 | -16.12 |
>>>
The page goes on here.

3. These brown loafers are so comfy. A right mix of fashion and comfort. Just love them.

Monday 7 November 2011


This year I was home to celebrate "Tihar" the Nepali version of Diwali. Tihar has always been my all time favorite festival and celebrating it with my family after almost four years made me realize why I love it so much. From the salivating smell of selrotis, the beautiful melody of bhaylenis to the beautiful diyas enhancing the charm of the bright orange saiparti malas adorning every household door, each element adds to the charm of this joyous festival.

I just love the way our quiet Darjeeling is transformed into this busy town throbbing with excitement and vigour during Tihar. The market scene before tihar is a total chaos, every shop is brimming with activity. Every place you go you will find people busy purchasing something or the other. Sweets, flowers, jewellery, clothes, utensils the shopping lists are endless.

(a table of results from elsewhere)
# Relaxed crystal structures (computed, from a machine-learned potential, ±5 kJ/mol per atom)

Mg6NbZn
Space group Amm2 (No. 38), 16 atoms in the conventional cell
Cell: a = 4.854 Å, b = 6.041 Å, c = 10.916 Å
Mg ×4 at 0.5000 0.2509 0.4224; neighbours 8 Mg at 3.00–3.07 Å, 2 Zn at 3.06–3.18 Å, 2 Nb at 3.10–3.14 Å
Mg ×4 at 0.0000 0.7421 0.0842; neighbours 8 Mg at 2.92–3.23 Å, 2 Nb at 3.00 Å, 2 Zn at 3.02 Å
Mg ×2 at 0.0000 0.0000 0.3203; neighbours 2 Zn at 2.95 Å, 10 Mg at 3.01–3.23 Å
Mg ×2 at 0.0000 0.5000 0.3263; neighbours 2 Nb at 2.94 Å, 10 Mg at 3.02–3.22 Å
Nb ×2 at 0.5000 0.5000 0.1740; neighbours 10 Mg at 2.94–3.14 Å, 2 Zn at 3.02 Å
Zn ×2 at 0.5000 0.0000 0.1663; neighbours 10 Mg at 2.95–3.18 Å, 2 Nb at 3.02 Å
Volume 160.1 Å³ per formula unit, formation energy 112 kJ/mol

---

MgNd3
Space group Pm-3m (No. 221), 4 atoms in the conventional cell
Cell: a = 4.960 Å
Nd ×3 at 0.5000 0.5000 0.0000; neighbours 14 Nd at 3.51–4.96 Å, 4 Mg at 3.51 Å
Mg ×1 at 0.0000 0.0000 0.0000; neighbours 12 Nd at 3.51 Å
Volume 122.1 Å³ per formula unit, formation energy -2 kJ/mol
Same arrangement of atoms: EuTh3, Lu3Hg, La3Ag, MgLa3

---

MgNd5
Space group Amm2 (No. 38), 12 atoms in the conventional cell
Cell: a = 5.733 Å, b = 3.619 Å, c = 18.183 Å
Nd ×2 at 0.5000 0.5000 0.4966; neighbours 12 Nd at 3.52–3.65 Å
Nd ×2 at 0.5000 0.0000 0.3255; neighbours 10 Nd at 3.42–4.70 Å, 4 Mg at 3.49 Å
Nd ×2 at 0.5000 0.5000 0.1657; neighbours 12 Nd at 3.42–4.93 Å, 2 Mg at 3.55 Å
Nd ×2 at 0.0000 0.0000 0.4449; neighbours 2 Mg at 3.49 Å, 12 Nd at 3.52–4.93 Å
Nd ×2 at 0.0000 0.0000 0.1210; neighbours 2 Mg at 3.42 Å, 12 Nd at 3.49–4.70 Å
Mg ×2 at 0.0000 0.5000 0.2808; neighbours 10 Nd at 3.42–3.55 Å
Volume 188.6 Å³ per formula unit, formation energy 1 kJ/mol

---

Mg12Nd
Space group I4/mmm (No. 139), 26 atoms in the conventional cell
Cell: a = 10.231 Å, c = 5.895 Å
Nd ×2 at 0.0000 0.0000 0.0000; neighbours 20 Mg at 3.59–3.91 Å
Mg ×8 at 0.2500 0.7500 0.7500; neighbours 10 Mg at 2.95–3.13 Å, 2 Nd at 3.91 Å
Mg ×8 at 0.3511 0.0000 0.0000; neighbours 9 Mg at 3.05–3.32 Å, 1 Nd at 3.59 Å
Mg ×8 at 0.7879 0.0000 0.5000; neighbours 10 Mg at 2.98–3.32 Å, 2 Nd at 3.66 Å
Volume 308.6 Å³ per formula unit, formation energy -48 kJ/mol
Same arrangement of atoms: Mg12Pr, Be12Mo, TbZn12, TmZn12

# MgR3 in I4/mmm (No. 139): R = Ti, Ni, Cu and Zn (±1.2 kcal/mol per atom)

| compound | a (Å) | c (Å) | shortest distance from R (Å) | formation energy (kcal/mol) |
| --- | --- | --- | --- | --- |
| MgTi3 | 4.126 | 8.528 | 2.92 | 14 |
| MgNi3 | 3.669 | 7.114 | 2.55 | -3 |
| MgCu3 | 3.747 | 7.456 | 2.64 | -5 |
| MgZn3 | 4.042 | 7.941 | 2.83 | -1 |

# Relaxed crystal structures (±0.05 eV per atom)

### Mg6WZn
Space group Amm2 (No. 38), 16 atoms in the conventional cell
Cell: a = 4.841 Å, b = 5.945 Å, c = 10.648 Å
Mg ×4; neighbours 8 Mg at 2.95–3.03 Å, 2 Zn at 3.00–3.10 Å, 2 W at 3.03–3.06 Å
Mg ×4; neighbours 8 Mg at 2.84–3.20 Å, 2 W at 2.96 Å, 2 Zn at 3.01 Å
Mg ×2; neighbours 2 Zn at 2.93 Å, 10 Mg at 2.97–3.14 Å
Mg ×2; neighbours 10 Mg at 2.89–3.20 Å, 2 W at 2.90 Å
Zn ×2; neighbours 10 Mg at 2.93–3.10 Å, 2 W at 2.97 Å
W ×2; neighbours 10 Mg at 2.90–3.06 Å, 2 Zn at 2.97 Å
Volume 153.2 Å³ per formula unit, formation energy 2.35 eV per formula unit

### Mg14ZrW
Space group P-6m2 (No. 187), 16 atoms in the conventional cell
Cell: a = 6.299 Å, c = 9.952 Å
Mg ×3; neighbours 10 Mg at 3.03–3.24 Å, 2 Zr at 3.15 Å
Mg ×3; neighbours 10 Mg at 3.04–3.18 Å, 2 W at 3.15 Å

Tihar in Darjeeling is a three day long event (sometimes four). Starting with Laxmi Puja, the main day we pray to Goddess Laxmi, the Goddess of wealth and welcome her into our houses, the many bright diyas guiding her way. Words can't express how beautiful my Darjeeling looked on the eve of Tihar. The familiar song "Bhayleni ayo agan ma, barali kurali rakha na" lingered in the air and brought back wonderful memories of childhood when I used to go around my cousins house singing the beautiful melody. The next day we hear the bhais and dajus singing "Deusure", some as ethnic as it can get with madals guiding the singers and some with modern twists including Sakti Kapoor and Sunil Shetty (so hilarious). The final day is the bhai-tika where all the sisters fast for their brother's well being and adorn their foreheads with long and colourful tikas. The beautiful bond of the brother and sister cannot be expressed more beautifully then the tikas, the longer the tika the longer the life they say.

Being at home this tihar made me realize what I had been missing for the past four years and being submerged in this vibrant ethnic festival made me proud of my ethnicity, proud of the fact that I am a Nepali...."yo maan ta mero nepali ho"...